- Mongo DB(Database)
- Node and Express
- React JS adn Typescript
- hello-pangea/dnd(Drag and Drop library)
- Clerk Authentication(Google authentication)
- Google Icons
- Google fonts
- styled components(CSS)
- Vercel(Frontend Deployment)
- Render(Backend Deployment)
- Handle Tasks with multiple status , priority and other fields
- Access Validation for different roles for a Task
- Drag and Drop feature across different status
- Notifications for every action to Viewers, Collaborators , Creator
- Use Email address or Goggle Account to Login
name: String, - Name of the Task
description: String, - Description of the Task
dueDate: UTC, - Due Date of the Task
priority: 'Low' | 'Medium' | 'High', - Priority of the Task
status: 'Pending' | 'In Progress' | 'Completed', - Status of the Task
creatorEmail: String, - Creator Email
collaborators?: String[], - Collaborators Emails
viewers?: String[], - Viewers Emails
message: String, - Message of the Notification
taskId: String(ref - Task Table),
users:String[], - Users who need to be Notified
updates?: [{
field: String,
oldValue: String,
newValue: String
}] - The field which is updated and its old value and new value of the Update
Every user can view all the tasks
For each task , every user has three roles
- Viewer
- Collaborator
- Creator
If you are not related to the Task , you can just view it . But wont get notifications of the task.
- Viewer gets updates through notifications related to the task
Collaborator can edit the task , update the status of the task and other fields as well .
he can’t delete the task
can get notifications
can get notifications reg the task
can edit
can delete
├── client/
│ ├── node_modules/
│ ├── task-manager-frontend/
│ │ ├── src/
│ │ │ ├── assets/
│ │ │ ├── components/
│ │ │ │ ├── Board.tsx
│ │ │ │ ├── CreateTask.tsx
│ │ │ │ ├── EditTask.tsx
│ │ │ │ ├── Notifications.tsx
│ │ │ │ ├── Task.tsx
│ │ │ │ ├── TaskDetail.tsx
│ │ │ │ ├── TaskForm.tsx
│ │ │ │ └── TaskList.tsx
│ │ │ ├── config/
│ │ │ │ └── api.ts
│ │ │ ├── layouts/
│ │ │ │ ├── dashboard-layout.tsx
│ │ │ │ └── root-layout.tsx
│ │ │ ├── routes/
│ │ │ │ ├── dashboard.tsx
│ │ │ │ ├── index.tsx
│ │ │ │ └── sign-in.tsx
│ │ │ ├── main.tsx
│ │ │ ├── .gitignore
│ │ │ ├──
│ │ │ ├── index.html
│ │ │ ├── package-lock.json
│ │ │ ├── package.json
│ ├── server/
│ │ ├── config/
/*
# Geometry of CCCCc1ccnnc1/N=C\c1ccc(N)cc1, C15H18N4, computed (gas phase, Å, at the energy minimum)

Rotational constants (GHz): 0.566, 0.281, 0.254

37
C15H18N4
H 1.7158 -1.0661 2.7920
N -1.4368 1.4259 2.6672
H -2.9412 -2.2280 0.4662
C 2.7691 1.4389 -1.1335
H 0.8576 -0.8879 -2.0795
H 0.0494 -1.6905 0.1544
H 4.3318 1.8738 -2.3588
C -1.2837 0.1846 2.2067
H -4.0321 -0.0823 0.3015
H 4.3878 0.0798 -0.7374
H 0.0432 -2.2553 -2.8405
C 3.4148 0.4282 -0.4171
N 3.3330 1.9627 -2.2861
C -3.3784 1.6147 1.4605
C 1.5144 1.8764 -0.6936
H -0.2928 -0.6131 -3.3859
C -0.0876 -1.2247 -2.5083
C -1.2060 -1.1196 -1.4814
C 0.9124 1.3145 0.4174
H -1.3244 -0.0752 -1.1842
N -0.2056 -0.5357 2.7272
H -0.0405 1.7014 0.7406
N -2.4889 2.1516 2.2851
C 2.8100 -0.1253 0.6981
C -1.9885 -1.8547 0.8478
C 1.5454 0.2876 1.1330
H -0.8485 -3.0186 -0.5445
H -4.2042 2.2583 1.1920
C -0.9245 -1.9688 -0.2505
C -2.1968 -0.4535 1.3403
H 3.3237 -0.9071 1.2433
H -1.6980 -2.4844 1.6905
H 1.0111 2.6708 -1.2295
H -2.1563 -1.4260 -1.9283
C 0.9848 -0.4433 2.2776
H 3.0066 2.8766 -2.5489
C -3.2762 0.3144 0.9666
*/
Back to the article.
│ │ │ └── config.js
│ │ ├── controllers/
│ │ │ ├── notificationController.js
│ │ │ └── taskController.js
│ │ ├── models/
│ │ │ ├── Notification.js
│ │ │ └── Task.js
│ │ ├── routes/
│ │ │ ├── notificationRoutes.js
│ │ │ └── taskRoutes.js
│ │ ├── node_modules/
│ │ ├── package-lock.json
│ │ ├── package.json
│ │ ├── server.js
│ │ ├── .gitignore
│ │ └──
└── .gitignore
Clone the repo
git clone
Build the backend
cd server
npm install
Start the Backend
npm start
Open the frontend and install the dependencies
cd ../client/task-manager-frontend
npm install
Open the api.ts file and add the port your backend is running. Otherwise it automatically uses the hosted backend
Start the frontend
npm run dev